[Request]
One line below contains "×1; neighbours". Quote it in full.

[Material]
<<<
# Relaxed crystal structures (computed, ±0.05 eV/atom)

Rb2MgH8P4O16
Space group P-1 (No. 2), 31 atoms in the conventional cell
Cell: a = 6.897 Å, b = 7.340 Å, c = 7.727 Å, α = 81.59 °, β = 69.82 °, γ = 84.86 °
Rb ×2; neighbours 11 O at 2.87–3.75 Å
Mg ×1; neighbours 6 O at 2.03–2.09 Å
P ×2; neighbours 4 O at 1.49–1.60 Å
P ×2; neighbours 4 O at 1.49–1.61 Å
H ×2; neighbours 1 O at 1.01 Å
H ×2; neighbours 1 O at 0.98 Å
H ×2; neighbours 1 O at 0.98 Å
H ×2; neighbours 1 O at 1.01 Å
O ×2; neighbours 1 P at 1.50 Å, 1 Mg at 2.03 Å, 2 Rb at 2.92–3.15 Å
O ×2; neighbours 1 P at 1.49 Å, 1 Mg at 2.06 Å, 2 Rb at 3.16–3.75 Å
O ×2; neighbours 1 P at 1.50 Å, 1 Rb at 2.99 Å
O ×2; neighbours 1 H at 1.01 Å, 1 P at 1.57 Å, 2 Rb at 2.96–3.52 Å
O ×2; neighbours 2 H at 0.98 Å, 1 Mg at 2.09 Å, 1 Rb at 3.10 Å
O ×2; neighbours 2 P at 1.60 Å, 1 Rb at 3.29 Å
O ×2; neighbours 1 P at 1.49 Å, 1 Rb at 3.28 Å
O ×2; neighbours 1 H at 1.01 Å, 1 P at 1.56 Å, 1 Rb at 2.87 Å
Volume 362.9 Å³ per formula unit, formation energy -2.090 eV/atom

CdB2F8
Space group Pbca (No. 61), 88 atoms in the conventional cell
Cell: a = 8.643 Å, b = 13.064 Å, c = 9.068 Å
Cd ×8; neighbours 8 F at 2.28–2.34 Å
B ×8; neighbours 4 F at 1.39 Å
B ×8; neighbours 4 F at 1.39 Å
F ×8; neighbours 1 B at 1.40 Å, 1 Cd at 2.31 Å
F ×8; neighbours 1 B at 1.39 Å, 1 Cd at 2.30 Å
F ×8; neighbours 1 B at 1.39 Å, 1 Cd at 2.28 Å
F ×8; neighbours 1 B at 1.39 Å, 1 Cd at 2.34 Å
F ×8; neighbours 1 B at 1.40 Å, 1 Cd at 2.34 Å
F ×8; neighbours 1 B at 1.39 Å, 1 Cd at 2.32 Å
F ×8; neighbours 1 B at 1.40 Å, 1 Cd at 2.28 Å
F ×8; neighbours 1 B at 1.40 Å, 1 Cd at 2.30 Å
Volume 128.0 Å³ per formula unit, formation energy -2.954 eV/atom

* * *

Crystal structures (calculated, machine-learned potential, ±0.03 eV per atom)

### MgV8P12O48
Space group P1 (No. 1), 69 atoms in the conventional cell
Cell: a = 8.288 Å, b = 8.435 Å, c = 11.593 Å, α = 89.85 °, β = 89.82 °, γ = 89.89 °
Mg: neighbours 6 O at 1.98–2.46 Å
V: neighbours 6 O at 1.74–2.06 Å
P: neighbours 4 O at 1.49–1.58 Å
O: neighbours 1 P at 1.49–1.58 Å, 1 V at 1.74–2.06 Å, 0 to 1 Mg at 1.98–2.46 Å
Volume 810.4 Å³ per formula unit, formation energy -169.07 eV per formula unit

### MgV4P2O13
Space group P1 (No. 1), 20 atoms in the conventional cell
Cell: a = 4.917 Å, b = 5.128 Å, c = 10.004 Å, α = 75.17 °, β = 78.50 °, γ = 81.95 °
Mg ×1 at 0.4369 0.0059 0.1548
V ×1 at 0.0930 0.2972 0.3666
V ×1 at 0.8779 0.0073 0.6579
V ×1 at 0.4652 0.5533 0.0077
V ×1 at 0.2706 0.3895 0.6998
P ×1 at 0.9327 0.0083 0.9809
P ×1 at 0.6496 0.7959 0.4350
O ×1 at 0.8141 0.0155 0.4595
O ×1 at 0.7686 0.2311 0.0502
O ×1 at 0.5382 0.0886 0.7217
O ×1 at 0.1338 0.2646 0.5519
O ×1 at 0.2677 0.3710 0.1739
O ×1 at 0.9980 0.1086 0.8226
O ×1 at 0.8461 0.6340 0.3394
O ×1 at 0.5401 0.6232 0.5749
O ×1 at 0.3746 0.4865 0.8737
O ×1 at 0.9885 0.6720 0.7071
O ×1 at 0.2045 0.9012 0.0386
O ×1 at 0.4113 0.9416 0.3554
O ×1 at 0.7339 0.7826 0.0278
Volume 237.9 Å³ per formula unit, formation energy -50.53 eV per formula unit

Crystal structures (±0.03 eV/atom)

MgVP2O7
Space group P-1 (No. 2), 22 atoms in the conventional cell
Cell: a = 5.288 Å, b = 6.476 Å, c = 7.354 Å, α = 80.35 °, β = 84.06 °, γ = 72.81 °
Mg ×2; neighbours 6 O at 2.05–2.20 Å
V ×2; neighbours 6 O at 2.09–2.24 Å
P ×2; neighbours 4 O at 1.52–1.56 Å
P ×2; neighbours 4 O at 1.52–1.57 Å
O ×2; neighbours 1 P at 1.52 Å, 1 V at 2.15 Å, 1 Mg at 2.18 Å
O ×2; neighbours 1 P at 1.52 Å, 2 V at 2.13–2.22 Å
O ×2; neighbours 1 P at 1.52 Å, 1 Mg at 2.05 Å, 1 V at 2.09 Å
>>>

[Reply]
Mg ×1; neighbours 6 O at 2.03–2.09 Å